+++
# Relaxed crystal structures (computed, ±0.05 eV per atom)

### Lu5Sn3
Space group P6_3/mcm (No. 193), 16 atoms in the conventional cell
Cell: a = 8.672 Å, c = 6.308 Å
Lu ×4 at 0.6667 0.3333 0.5000; neighbours 6 Sn at 3.09 Å, 8 Lu at 3.15–3.73 Å
Lu ×6 at 0.7628 0.7628 0.2500; neighbours 5 Sn at 2.99–3.44 Å, 10 Lu at 3.56–3.77 Å
Sn ×6 at 0.3954 0.3954 0.2500; neighbours 9 Lu at 2.99–3.44 Å
Volume 205.4 Å³ per formula unit, formation energy -6.49 eV per formula unit

---

### Lu3Sn
Space group I4/mmm (No. 139), 8 atoms in the conventional cell
Cell: a = 4.506 Å, c = 10.255 Å
Lu ×4 at 0.5000 0.0000 0.7500; neighbours 12 Lu at 3.19–4.51 Å, 4 Sn at 3.41 Å
Lu ×2 at 0.0000 0.0000 0.5000; neighbours 4 Sn at 3.19 Å, 12 Lu at 3.41–4.51 Å
Sn ×2 at 0.0000 0.0000 0.0000; neighbours 12 Lu at 3.19–3.41 Å
Volume 104.1 Å³ per formula unit, formation energy -1.73 eV per formula unit

---

# Relaxed crystal structure (±1.2 kcal/mol per atom)

LuZnSn
Space group P6_3/mmc (No. 194), 12 atoms in the conventional cell
Cell: a = 4.397 Å, c = 15.442 Å
Lu ×2 at 0.0000 0.0000 0.7500; neighbours 6 Zn at 2.89 Å, 6 Sn at 3.31 Å, 8 Lu at 3.86–4.40 Å
Lu ×2 at 0.0000 0.0000 0.5000; neighbours 6 Sn at 3.08 Å, 6 Zn at 3.55 Å, 8 Lu at 3.86–4.40 Å
Zn ×4 at 0.6667 0.3333 0.6610; neighbours 3 Sn at 2.65 Å, 1 Zn at 2.75 Å, 6 Lu at 2.89–3.55 Å
Sn ×4 at 0.6667 0.3333 0.1125; neighbours 3 Zn at 2.65 Å, 6 Lu at 3.08–3.31 Å
Volume 64.6 Å³ per formula unit, formation energy -40 kcal/mol
Same arrangement of atoms: TbZnSn, YZnSn, CeAuSb, ErZnSn


# Mixtures of solids and their lowest-energy products at 0 K (computed)

PbO + Tl: no products of lower energy found

WCl4 + 4 Ag = W + 4 AgCl
Formation energies (eV): WCl4 -4.838; Ag 0.000; W 0.000; AgCl -1.321.
ΔE = 1×(0.000) + 4×(-1.321) − 1×(-4.838) − 4×(0.000) ≈ -0.45 ± 0.18 eV

3 ZrCl4 + 4 Tb = 3 Zr + 4 TbCl3
Formation energies (eV): ZrCl4 -10.24; Tb 0.00; Zr 0.00; TbCl3 -10.49.
ΔE = 3×(0.00) + 4×(-10.49) − 3×(-10.24) − 4×(0.00) = -11.24 ± 0.4 eV

---

Nd2Te3 + Os: no products of lower energy found
3 Ho2O3 + 5 As2O3 = 4 As + 6 HoAsO4   -526 ± 80 kJ/mol
PdF4 + 4 Rb = Pd + 4 RbF   -1683 ± 17 kJ/mol

---

Ge3N4 + GaN: no products of lower energy found
Y2Se3 + 6 Li ⟶ 2 Y + 3 Li2Se   -48 ± 10 kcal/mol
Gd2S3 + Pt: no products of lower energy found
Zr3N4 + ErN: no products of lower energy found
GeO2 + Li2O ⟶ Li2GeO3   -31 ± 2 kcal/mol
PdF2 + NiF2: no products of lower energy found
Tb2O3 + U: no products of lower energy found
Cr2Se3 + 18 Pd ⟶ 2 CrPd3 + 3 Pd4Se   -7 ± 20 kcal/mol
2 H2O + Th ⟶ 2 H2 + ThO2   -141 ± 9 kcal/mol
CeI3 + Fe: no products of lower energy found


Crystal structure (calculated, from a machine-learned potential, ±0.03 eV/atom)

### CdHgSBr
Space group P1 (No. 1), 16 atoms in the conventional cell
Cell: a = 6.858 Å, b = 7.511 Å, c = 9.936 Å, α = 71.24 °, β = 84.25 °, γ = 82.10 °
Cd ×1 at 0.1381 0.2846 0.6853; neighbours 1 S at 2.51 Å, 3 Br at 2.58–2.65 Å
Cd ×1 at 0.6559 0.4857 0.4413; neighbours 2 S at 2.48–2.57 Å, 2 Br at 2.65 Å
Cd ×1 at 0.9996 0.7919 0.9149; neighbours 1 Cd at 2.63 Å, 2 Br at 2.65–2.91 Å, 1 S at 2.70 Å
Cd ×1 at 0.1203 0.4821 0.1164; neighbours 1 S at 2.54 Å, 1 Br at 2.63 Å, 1 Cd at 2.63 Å
Hg ×1 at 0.5674 0.9123 0.6172; neighbours 2 S at 2.44–2.91 Å, 1 Hg at 2.59 Å, 1 Br at 3.27 Å
Hg ×1 at 0.4985 0.0204 0.3498; neighbours 2 S at 2.48–2.65 Å, 1 Hg at 2.59 Å
Hg ×1 at 0.5313 0.3081 0.9005; neighbours 3 S at 2.36–3.04 Å, 1 Br at 3.18 Å
Hg ×1 at 0.5190 0.7238 0.0647; neighbours 3 S at 2.33–3.05 Å
+++

Which lines before this have "from" in them? List them unchanged.

Crystal structure (calculated, from a machine-learned potential, ±0.03 eV/atom)